Multiple Data Center Setups Using Galera Cluster for MySQL or MariaDB

Building High Availability, one Step at a Time
When it comes to database infrastructure, we all want it. We all strive to build a highly available setup. Redundancy is the key. We start to implement redundancy at the lowest level and continue up the stack. It starts with hardware – redundant power supplies, redundant cooling, hot-swap disks. Network layer – multiple NIC’s bonded together and connected to different switches which are using redundant routers. For storage we use disks set in RAID, which gives better performance but also redundancy. Then, on the software level, we use clustering technologies: multiple database nodes working together to implement redundancy: MySQL Cluster, Galera Cluster.
All of this is no good if you have everything in a single datacenter: when a datacenter goes down, or part of the services (but important ones) go offline, or even if you lose connectivity to the datacenter, your service will go down – no matter the amount of redundancy in the lower levels. And yes, those things happens.
- S3 service disruption wreaked havoc in US-East-1 region in February, 2017
- EC2 and RDS Service Disruption in US-East region in April, 2011
- EC2, EBS and RDS were disrupted in EU-West region in August, 2011
- Power outage brought down Rackspace Texas DC in June, 2009
- UPS failure caused hundreds of servers to go offline in Rackspace London DC in January, 2010
This is by no means a complete list of failures, it’s just the result of a quick Google search. These serve as examples that things may and will go wrong if you put all your eggs into the same basket. One more example would be Hurricane Sandy, which caused enormous exodus of data from US-East to US-West DC’s – at that time you could hardly spin up instances in US-West as everyone rushed to move their infrastructure to the other coast in expectation that North Virginia DC will be seriously affected by the weather.
So, multi-datacenter setups are a must if you want to build a high availability environment. In this blog post, we will discuss how to build such infrastructure using Galera Cluster for MySQL/MariaDB.
Galera Concepts
Before we look into particular solutions, let us spend some time explaining two concepts which are very important in highly available, multi-DC Galera setups.
High availability requires resources – namely, you need a number of nodes in the cluster to make it highly available. A cluster can tolerate the loss of some of its members, but only to a certain extent. Beyond a certain failure rate, you might be looking at a split-brain scenario.
Let’s take an example with a 2 node setup. If one of the nodes goes down, how can the other one know that its peer crashed and it’s not a network failure? In that case, the other node might as well be up and running, serving traffic. There is no good way to handle such case… This is why fault tolerance usually starts from three nodes. Galera uses a quorum calculation to determine if it is safe for the cluster to handle traffic, or if it should cease operations. After a failure, all remaining nodes attempt to connect to each other and determine how many of them are up. It’s then compared to the previous state of the cluster, and as long as more than 50% of the nodes are up, the cluster can continue to operate.
This results in following:
2 node cluster – no fault tolerance
3 node cluster – up to 1 crash
4 node cluster – up to 1 crash (if two nodes would crash, only 50% of the cluster would be available, you need more than 50% nodes to survive)
5 node cluster – up to 2 crashes
6 node cluster – up to 2 crashes
You probably see the pattern – you want your cluster to have an odd number of nodes – in terms of high availability there’s no point in moving from 5 to 6 nodes in the cluster. If you want better fault tolerance, you should go for 7 nodes.
Typically, in a Galera cluster, all communication follows the all to all pattern. Each node talks to all the other nodes in the cluster.

As you may know, each writeset in Galera has to be certified by all of the nodes in the cluster – therefore every write that happened on a node has to be transferred to all of the nodes in the cluster. This works ok in a low-latency environment. But if we are talking about multi-DC setups, we need to consider much higher latency than in a local network. To make it more bearable in clusters spanning over Wide Area Networks, Galera introduced segments.

What follows is a table of results that someone left in the text.
/*
Reactions of solids, 0 K (computed, machine-learned potential)

CaBr2 + BaS → CaS + BaBr2   -0.80 ± 0.11 eV
2 GaF3 + Sc2Se3 → Ga2Se3 + 2 ScF3   -4.59 ± 0.4 eV
2 LaCl3 + Nd2Se3 → La2Se3 + 2 NdCl3   0.30 ± 0.4 eV
*/

They work by containing the Galera traffic within a group of nodes (segment). All nodes within a single segment act as if they were in a local network – they assume one to all communication. For cross-segment traffic, things are different – in each of the segments, one “relay” node is chosen, all of the cross-segment traffic goes through those nodes. When a relay node goes down, another node is elected. This does not reduce latency by much – after all, WAN latency will stay the same no matter if you make a connection to one remote host or to multiple remote hosts, but given that WAN links tend to be limited in bandwidth and there might be a charge for the amount of data transferred, such approach allows you to limit the amount of data exchanged between segments. Another time and cost-saving option is the fact that nodes in the same segment are prioritized when a donor is needed – again, this limits the amount of data transferred over the WAN and, most likely, speeds up SST as a local network almost always will be faster than a WAN link.
Now that we’ve got some of these concepts out of the way, let’s look at some other important aspects of multi-DC setups for Galera cluster.
Issues you are About to Face
When working in environments spanning across WAN, there are a couple of issues you need to take under consideration when designing your environment.
Quorum Calculation
In the previous section, we described how a quorum calculation looks like in Galera cluster – in short, you want to have an odd number of nodes to maximize survivability. All of that is still true in multi-DC setups, but some more elements are added into the mix. First of all, you need to decide if you want Galera to automatically handle a datacenter failure. This will determine how many datacenters you are going to use. Let’s imagine two DC’s – if you’ll split your nodes 50% – 50%, if one datacenter goes down, the second one doesn’t have 50%+1 nodes to maintain its “primary” state. If you split your nodes in an uneven way, using the majority of them in the “main” datacenter, when that datacenter goes down, the “backup” DC won’t have 50% + 1 nodes to form a quorum. You can assign different weights to nodes but the result will be exactly the same – there’s no way to automatically failover between two DC’s without manual intervention. To implement automated failover, you need more than two DC’s. Again, ideally an odd number – three datacenters is a perfectly fine setup. Next, the question is – how many nodes you need to have? You want to have them evenly distributed across the datacenters. The rest is just a matter of how many failed nodes your setup has to handle.

Minimal setup will use one node per datacenter – it has serious drawbacks, though. Every state transfer will require moving data across the WAN and this results in either longer time needed to complete SST or higher costs.

Quite typical setup is to have six nodes, two per datacenter. This setup seems unexpected as it has an even number of nodes. But, when you think of it, it might not be that big of an issue: it’s quite unlikely that three nodes will go down at once, and such a setup will survive a crash of up to two nodes. A whole datacenter may go offline and two remaining DC’s will continue operations. It also has a huge advantage over the minimal setup – when a node goes offline, there’s always a second node in the datacenter which can serve as a donor. Most of the time, the WAN won’t be used for SST.

Of course, you can increase the number of nodes to three per cluster, nine in total. This gives you even better survivability: up to four nodes may crash and the cluster will still survive. On the other hand, you have to keep in mind that, even with the use of segments, more nodes means higher overhead of operations and you can scale out Galera cluster only to a certain extent.
It may happen that there’s no need for a third datacenter because, let’s say, your application is located in only two of them. Of course, the requirement of three datacenters is still valid so you won’t go around it, but it is perfectly fine to use a Galera Arbitrator (garbd) instead of fully loaded database servers.

Garbd can be installed on smaller nodes, even virtual servers. It does not require powerful hardware, it does not store any data nor apply any of the writesets. But it does see all the replication traffic, and takes part in the quorum calculation. Thanks to it, you can deploy setups like four nodes, two per DC + garbd in the third one – you have five nodes in total, and such cluster can accept up to two failures. So it means it can accept a full shutdown of one of the datacenters.
Which option is better for you? There is no best solution for all cases, it all depends on your infrastructure requirements. Luckily, there are different options to pick from: more or less nodes, full 3 DC or 2 DC and garbd in the third one – it’s quite likely you’ll find something suitable for you.
Network Latency
When working with multi-DC setups, you have to keep in mind that network latency will be significantly higher than what you’d expect from a local network environment. This may seriously reduce performance of the Galera cluster when you compare it with standalone MySQL instance or a MySQL replication setup. The requirement that all of the nodes have to certify a writeset means that all of the nodes have to receive it, no matter how far away they are. With asynchronous replication, there’s no need to wait before a commit. Of course, replication has other issues and drawbacks, but latency is not the major one. The problem is especially visible when your database has hot spots – rows, which are frequently updated (counters, queues, etc). Those rows cannot be updated more often than once per network round trip. For clusters spanning across the globe, this can easily mean that you won’t be able to update a single row more often than 2 – 3 times per second. If this becomes a limitation for you, it may mean that Galera cluster is not a good fit for your particular workload.
Proxy Layer in Multi-DC Galera Cluster
It’s not enough to have Galera cluster spanning across multiple datacenters, you still need your application to access them. One of the popular methods to hide complexity of the database layer from an application is to utilize a proxy. Proxies are used as an entry point to the databases, they track the state of the database nodes and should always direct traffic to only the nodes that are available. In this section, we’ll try to propose a proxy layer design which could be used for a multi-DC Galera cluster. We’ll use ProxySQL, which gives you quite a bit of flexibility in handling database nodes, but you can use another proxy, as long as it can track the state of Galera nodes.
Where to Locate the Proxies?
In short, there are two common patterns here: you can either deploy ProxySQL on a separate nodes or you can deploy them on the application hosts. Let’s take a look at pros and cons of each of these setups.
Proxy Layer as a Separate set of Hosts

The first pattern is to build a proxy layer using separate, dedicated hosts. You can deploy ProxySQL on a couple of hosts, and use Virtual IP and keepalived to maintain high availability. An application will use the VIP to connect to the database, and the VIP will ensure that requests will always be routed to an available ProxySQL. The main issue with this setup is that you use at most one of the ProxySQL instances – all standby nodes are not used for routing the traffic. This may force you to use more powerful hardware than you’d typically use. On the other hand, it is easier to maintain the setup – you will have to apply configuration changes on all of the ProxySQL nodes, but there will be just a handful of them. You can also utilize ClusterControl’s option to sync the nodes. Such setup will have to be duplicated on every datacenter that you use.
Proxy Installed on Application Instances

Instead of having a separate set of hosts, ProxySQL can also be installed on the application hosts. Application will connect directly to the ProxySQL on localhost, it could even use unix socket to minimize the overhead of the TCP connection. The main advantage of such a setup is that you have a large number of ProxySQL instances, and the load is evenly distributed across them. If one goes down, only that application host will be affected. The remaining nodes will continue to work. The most serious issue to face is configuration management. With a large number of ProxySQL nodes, it is crucial to come up with an automated method of keeping their configurations in sync. You could use ClusterControl, or a configuration management tool like Puppet.
Tuning of Galera in a WAN Environment
Galera defaults are designed for local network and if you want to use it in a WAN environment, some tuning is required. Let’s discuss some of the basic tweaks you can make. Please keep in mind that the precise tuning requires production data and traffic – you can’t just make some changes and assume they are good, you should do proper benchmarking.
Operating System Configuration
Let’s start with the operating system configuration. Not all of the modifications proposed here are WAN-related, but it’s always good to remind ourselves what is a good starting point for any MySQL installation.
vm.swappiness = 1
Swappiness controls how aggressive the operating system will use swap. It should not be set to zero because in more recent kernels, it prevents the OS from using swap at all and it may cause serious performance issues.
/sys/block/*/queue/scheduler = deadline/noop
The scheduler for the block device, which MySQL uses, should be set to either deadline or noop. The exact choice depends on the benchmarks but both settings should deliver similar performance, better than default scheduler, CFQ.
For MySQL, you should consider using EXT4 or XFS, depending on the kernel (performance of those filesystems changes from one kernel version to another). Perform some benchmarks to find the better option for you.
In addition to this, you may want to look into sysctl network settings. We will not discuss them in detail (you can find documentation here) but the general idea is to increase buffers, backlogs and timeouts, to make it easier to accommodate for stalls and unstable WAN link.
net.core.optmem_max = 40960
net.core.rmem_max = 16777216
net.core.wmem_max = 16777216
net.core.rmem_default = 16777216
net.core.wmem_default = 16777216
net.ipv4.tcp_rmem = 4096 87380 16777216
net.ipv4.tcp_wmem = 4096 87380 16777216
net.core.netdev_max_backlog = 50000
net.ipv4.tcp_max_syn_backlog = 30000
net.ipv4.tcp_congestion_control = htcp
net.ipv4.tcp_mtu_probing = 1
net.ipv4.tcp_max_tw_buckets = 2000000
net.ipv4.tcp_tw_reuse = 1
net.ipv4.tcp_fin_timeout = 30
net.ipv4.tcp_slow_start_after_idle = 0
In addition to OS tuning you should consider tweaking Galera network – related settings.
You may want to consider changing the default values of these variables. Both timeouts govern how the cluster evicts failed nodes. Suspect timeout takes place when all of the nodes cannot reach the inactive member. Inactive timeout defines a hard limit of how long a node can stay in the cluster if it’s not responding. Usually you’ll find that the default values work well. But in some cases, especially if you run your Galera cluster over WAN (for example, between AWS regions), increasing those variables may result in more stable performance. We’d suggest to set both of them to PT1M, to make it less likely that WAN link instability will throw a node out of the cluster.
These variables, evs.send_window and evs.user_send_window, define how many packets can be sent via replication at the same time (evs.send_window) and how many of them may contain data (evs.user_send_window). For high latency connections, it may be worth increasing those values significantly (512 or 1024 for example).
The above variable may also be changed. evs.inactive_check_period, by default, is set to one second, which may be too often for a WAN setup. We’d suggest to set it to PT30S.
Here we want to minimize chances that flow control will kick in, therefore we’d suggest to set gcs.fc_factor to 1 and increase gcs.fc_limit to, for example, 260.
As we are working with the WAN link, where latency is significantly higher, we want to increase size of the packets. A good starting point would be 2097152.
As we mentioned earlier, it is virtually impossible to give a simple recipe on how to set these parameters as it depends on too many factors – you will have to do your own benchmarks, using data as close to your production data as possible, before you can say your system is tuned. Having said that, those settings should give you a starting point for the more precise tuning.
That’s it for now. Galera works pretty well in WAN environments, so do give it a try and let us know how you get on.